Wednesday, April 10, 2013

Love covers

~~~
## Relaxed crystal structures (computed, machine-learned potential, ±0.05 eV/atom)

Pt3Pb
Space group Pm-3m (No. 221), 4 atoms in the conventional cell
Cell: a = 4.042 Å
Pt ×3; neighbours 8 Pt at 2.86 Å, 4 Pb at 2.86 Å
Pb ×1; neighbours 12 Pt at 2.86 Å
Volume 66.0 Å³ per formula unit, formation energy −0.098 eV/atom
Same arrangement of atoms: CrCo3, Rb3Cd, Eu3Te, HgBi3

Pt5SiPb
Space group P4/mmm (No. 123), 7 atoms in the conventional cell
Cell: a = 3.957 Å, c = 7.120 Å
Si ×1; neighbours 8 Pt at 2.43 Å
Pt ×4; neighbours 2 Si at 2.43 Å, 7 Pt at 2.80–2.92 Å, 2 Pb at 2.92 Å
Pt ×1; neighbours 4 Pb at 2.80 Å, 8 Pt at 2.92 Å
Pb ×1; neighbours 12 Pt at 2.80–2.92 Å
Volume 111.5 Å³ per formula unit, formation energy −0.344 eV/atom
Same arrangement of atoms: MgPt5P, MgPd5P, Pd5SiSn, Pt5CdAs

* * *

### Y2PtPb
Space group Imm2 (No. 44), 8 atoms in the conventional cell
Cell: a = 4.657 Å, b = 7.650 Å, c = 5.511 Å
Y ×4; neighbours 3 Pt at 2.91–2.98 Å, 4 Pb at 3.15–3.25 Å, 8 Y at 3.40–4.66 Å
Pt ×2; neighbours 6 Y at 2.91–2.98 Å, 2 Pb at 3.05 Å
Pb ×2; neighbours 2 Pt at 3.05 Å, 8 Y at 3.15–3.25 Å
Volume 98.2 Å³ per formula unit, formation energy -0.847 eV/atom

### ZrPtPb
Space group F-43m (No. 216), 12 atoms in the conventional cell
Cell: a = 6.529 Å
Zr ×4; neighbours 4 Pb at 2.83 Å, 4 Pt at 2.83 Å
Pt ×4; neighbours 4 Zr at 2.83 Å, 6 Pb at 3.26 Å
Pb ×4; neighbours 4 Zr at 2.83 Å, 6 Pt at 3.26 Å
Volume 69.6 Å³ per formula unit, formation energy -0.088 eV/atom
Same arrangement of atoms: VRhSb, HfNiSn, MnPtSb, RuIrCd

-----

Relaxed crystal structures (computed, ±1.2 kcal/mol per atom)

K3SbS4
Space group Cmc2_1 (No. 36), 32 atoms in the conventional cell
Cell: a = 10.555 Å, b = 11.248 Å, c = 7.627 Å
K ×4 at 0.0000 0.3003 0.0203; neighbours 7 S at 3.10–3.65 Å
K ×8 at 0.2784 0.4671 0.5118; neighbours 6 S at 3.16–3.37 Å
Sb ×4 at 0.0000 0.2437 0.5191; neighbours 4 S at 2.33 Å
S ×4 at 0.0000 0.5715 0.1606; neighbours 1 Sb at 2.34 Å, 4 K at 3.10–3.23 Å
S ×4 at 0.0000 0.9091 0.2273; neighbours 1 Sb at 2.34 Å, 5 K at 3.18–3.26 Å
S ×8 at 0.8197 0.7726 0.8434; neighbours 1 Sb at 2.33 Å, 5 K at 3.16–3.65 Å
Volume 226.4 Å³ per formula unit, formation energy -198 kcal/mol

---

Na2LaCeTi4O12
Space group C2 (No. 5), 40 atoms in the conventional cell
Cell: a = 9.371 Å, b = 5.438 Å, c = 9.417 Å, β = 109.58 °
Na ×4 at 0.7503 0.6250 0.7491; neighbours 12 O at 2.42–3.04 Å
La ×2 at 0.5000 0.1253 0.5000; neighbours 12 O at 2.42–3.04 Å
Ce ×2 at 0.5000 0.6248 0.0000; neighbours 12 O at 2.38–3.05 Å
Ti ×4 at 0.6255 0.6258 0.3745; neighbours 6 O at 1.94 Å
Ti ×4 at 0.1263 0.6246 0.8762; neighbours 6 O at 1.93–1.95 Å
O ×4 at 0.2498 0.1799 0.2491; neighbours 2 Ti at 1.94 Å, 2 Na at 2.42–3.02 Å, 1 Ce at 2.72 Å, 1 La at 2.73 Å
O ×4 at 0.2507 0.3486 0.5267; neighbours 2 Ti at 1.94 Å, 2 Na at 2.42–3.00 Å, 2 La at 2.72 Å
O ×4 at 0.2493 0.8463 0.0282; neighbours 2 Ti at 1.93 Å, 2 Na at 2.42–3.04 Å, 2 Ce at 2.72 Å
O ×4 at 0.0002 0.9040 0.2200; neighbours 2 Ti at 1.95 Å, 1 Ce at 2.39 Å, 2 Na at 2.72–2.74 Å, 1 La at 3.04 Å
O ×4 at 0.9998 0.4032 0.7225; neighbours 2 Ti at 1.94 Å, 1 La at 2.42 Å, 2 Na at 2.72–2.73 Å, 1 Ce at 3.02 Å
O ×2 at 0.5000 0.5720 0.5000; neighbours 2 Ti at 1.95 Å, 2 La at 2.43–3.01 Å, 2 Na at 2.72 Å
O ×2 at 0.0000 0.5630 0.0000; neighbours 2 Ti at 1.95 Å, 2 Ce at 2.38–3.05 Å, 2 Na at 2.73 Å
Volume 226.1 Å³ per formula unit, formation energy -1526 kcal/mol

---

ZnTi2N2
Space group P-4m2 (No. 115), 5 atoms in the conventional cell
Cell: a = 3.128 Å, c = 7.580 Å
~~~

  I just read Proverbs 10:12 which says; "Hatrid stirs up conflict, but love covers all wrongs." Reading that caused me to start thinking about love covering over something. What does it look like for love to cover something? When I first read that it seemed like it was referring to a cover up, so it would be like not even dealing with the wrong, but just covering it up.
  As I thought about it further I came to the conclusion that covering over a wrong doesn't mean not dealing with it, but it means not holding onto it. It ties in with the "love chapter" in 1 Cor. 13 which says that love keeps no record of wrongs. So when someone wrongs you the response should be to not hold it over their head and hang out to it, but to deal with it and let it go.
  I know this is really basic stuff, but I think it's worth mentioning because even the most basic stuff can be forgotten in a moment of anger and frustration at a person for how they've wronged you. I know that I constantly forget the basic stuff and so easily lapse into thinking only of myself and how angry I am at whoever wronged me, instead of thinking about how I can respond in love. Thinking about love covering brings me to dwell on love in general. 

  I think that I am so far from really grasping what love is and how to give and receive love. I read verses like the one in Proverbs and I realize just how unloving I can be at times. I get so consumed in myself and what I want and think I need, and don't often stop to think of the other person and what their needs are and how I can meet them. 
  I get so swept into the cultures view of love, which is that it is a feeling and that it's all about the romance and being swept away. That's not love at all! True love is not giving up on someone when you want to walk away, it's being patient when they are getting on your nerves, it's giving to them when you don't feel like giving to anyone, it's meeting their needs when you really just want someone to meet yours, love is a sacrifice and a choice.
  The cool thing is that the more you choose to love someone is when the feelings often start to come with it! The more you love someone the more your love for them grows and before you know it what used to be frustration is now deep love for that person. Of course there are those people who are always hard to love and it's always a battle, but making the choice to love and prayer go a long way in those situations.
  I still have so much to learn about love, but these are just some of my thoughts on it. I'm so glad that God made the choice to love us humans even though we really don't deserve it at all! Thinking about that makes me think, how can I choose not to love someone when God chose to love me? I've been giving a great gift how can I not share it?

Wednesday, March 27, 2013

Good things

  "Praise the Lord, my soul,
    and forget not all his benefits—
who forgives all your sins
    and heals all your diseases,
who redeems your life from the pit
    and crowns you with love and compassion,
who satisfies your desires with good things
    so that your youth is renewed like the eagle’s."

"who satisfies your desires with good things..."
That part of the psalm really stood out to me.
At first I was like, oh so He gives us all our desires, ok, well how come I still don't have what I want?
Then it dawned on me. God doesn't give me what I want necessarily, but what is BEST for me.
He gives me good things.
  Often I see good things as those things that I want, when really what is good for me is sometimes exactly the opposite! God knows my heart better than I know my heart and so knows exactly what I need to satisfy my hearts longings. He is my Heavenly Father who knows me inside and out and can meet my needs better than I can meet my own! How amazing it is that He chooses to meet this sinful person right where she is at to lavish so much love and compassion on!
  This psalm reminds me that I can rest knowing that my Father is taking care of me. I don't have to run around trying to get my hearts needs met, and trying to find the love I so long for. God has already graciously given that to me, and is daily here ready to meet my deepest needs. He is taking care of me, and won't stop doing so. He gives me good things.

Tuesday, January 29, 2013


    Change. A word that brings feelings of excitement, sadness and fear all at one time. A word that fills my heart with so many emotions that I can barely hold them in. Something my heart desires and yet dreads. 
  Right now I sit overwhelmed at the amount of change happening in my life. It's all happening so fast and so soon, I didn't know it would be so hard to move into this next chapter of my life. Yet change is here, knocking at the door. I have no choose but to let it in. I can't live my life stuck in the same place unable to change out of fear. 
  I'm no longer a child. I will be leaving my family and starting a new life for myself a new family. No longer will I have the comfort of coming home to those same faces I've come home to for almost 22 years. To think of that brings tears to my eyes as I think of missing out on the crazy conversations, the fits of laughter, and also the heavy conversations and tears. No longer will I be one of the Millett clan. 
  It's now that I realize how deeply I love my family and how hard it will be to leave. Yet something beckens. Something sweet and precious to me. A new life, a new family. A chance to build something new from the ground up. A new face to come home to, a new person to share every part of my life with. A new last name that I will carry with me and pass onto my children. 
  Tears will be shed and my heart will be sad as I leave this old life, but there is hope in starting new. There is excitement in what the future may bring, and joy at the thought of walking side by side with my love as long as we both shall live. 
  Perhaps change is a door that we all must walk through to live the life we were intended to live. To stay in one place is to miss out on all that life has to offer. I'm ready. I will open that door when the time comes and walk through it with joy and tears.